Trump’s deal for Israel-Palestine: Entrenched unequal rights and annexation
Although the Trump deal marks a radical break from past American support for a two-state solution, it aligns with ideas put forward by supporters of Israel’s settler movement.
After three years of speculation and hype, US President Donald Trump has revealed his “deal of the century” on Israel-Palestine. The 39-page political document calls for a “realistic” two-state solution, rejecting the internationally agreed parameters that traditionally define the concept of two states. But, despite its appropriation of the two-state label, the United States is not offering Israelis and Palestinians a viable and peaceful future in their own states. Instead, its proposal would cement a one-state reality of open-ended occupation and unequal rights for Palestinians.
The European Union has been clear that it cannot support a US plan that runs counter to internationally agreed parameters, international law, and past UN Security Council resolutions. The US plan is at odds with all these things. The EU should, therefore, reject the US plan in full and take steps to prevent it from becoming a new and dangerous reference point in attempts to resolve the Israeli-Palestinian conflict.
Despite Trump’s boast that his deal is “overly good to them”, Palestinians see the terms of his plan as nothing more than a US-imposed surrender. Any limited benefits of the plan will only materialise in the long term – if at all. Its costs, however, are immediate. They must submit to a fait accompli in which they have no meaningful say over their lives or the fate of their country, while forgoing the prospect of equal rights within a binational state. Should Palestinians not accept this “generous” offer within a four-year period, Israel will be allowed to begin settlement activities in areas that the plan designated for Palestinians (Areas A and B). This is not an outcome that Palestinians can accept. Nor should the EU.
In the meantime, the US plan allows Israel to immediately extend its sovereignty to all Israeli settlements (in Area C), resulting in the annexation of at least 30 percent of the West Bank – in contravention of international law and the UN’s founding charter. The plan green-lights the annexation of the Jordan Valley and other strategically important areas around Jerusalem, such as E1/Ma’ale Adumim and Giv’at Hamatos. The EU considers these areas to be critical to a viable two-state solution.
In return, Palestinians will be granted continued self-governance. They will be offered a pathway towards recognition predicated on renewed negotiations and a long list of conditions determined by the US and Israel – including (but not limited to) institution-building and good governance, the disarmament of Hamas, changes to the school curriculum, the end of payments to the families of “martyrs”, and the rescindment all action against Israel in the international arena, including that at the International Criminal Court (ICC).
The plan leaves Palestinians with an atrophied entity made up of disconnected Bantustans in the West Bank and Gaza. It will be devoid of meaningful sovereignty, lacking any control over its borders, airspace, territorial waters, and the bulk of its natural resources – and with no capital in East Jerusalem. Israel will retain full military control over Palestinians, with its security forces able to arrest them at will. Finally, the plan denies the (mostly symbolic) right of return of around 3m Palestinian refugees in Lebanon, Jordan, and Syria to Israel.
Essentially, the deal represents a worsening of the current situation, with a US presidential seal of approval.
Although the deal marks a radical break from past American support for a two-state solution, it aligns with ideas put forward by supporters of Israel’s settler movement. Since the early days of the occupation, Israeli settlement policy has laid the foundations for the one-state reality endorsed by the Trump administration: from the 1967 Allon Plan for partitioning the West Bank between Israel and Jordan to Prime Minister Menachem Begin’s 1977 Autonomy Plan for Palestinian self-governance under Israeli military control, to Defence Minister Naftali Bennett’s more recent Tranquilising Plan for the partial annexation of the West Bank. The underlying goal has always been for Israel to absorb a maximum amount of territory with a minimum number of its Palestinian inhabitants.
Over time, Israeli officials have warned of the consequences of de jure annexation. A top-secret Israeli government document from July 1967 states that “annexation will produce dangerous demographic problems”. It argues that Israel should give Palestinians “some sort of autonomy (for instance by creating a canton)” and “leaving things without a clear decision”. Due to these considerations, Israel has until now avoided formally annexing the West Bank (with the exception of East Jerusalem) while endorsing the Palestinian Authority.
Israeli officials have warned of the consequences of de jure annexation
By supporting Israel’s more maximalist territorial impulses and encouraging the de jure annexation of the West Bank, Trump is removing the ambiguity that has allowed Israel to maintain its open-ended control of the territory. In its place, he is formalising the discriminatory dual legal regime that favours Jewish Israelis over their Palestinian neighbours. The one-state reality that successive Israeli governments have worked for decades to entrench, and that the US is now explicitly endorsing, not only denies Palestinians their internationally recognised right to self-determination but also threatens Israel’s future as a majority-Jewish and democratic state.
Many Israelis no doubt hope that the US proposal, and its support for Palestinian home rule, will continue to allow Israel to avoid the challenges that would come with extending citizenship to around 5m Palestinians living in the West Bank, East Jerusalem, and Gaza. But, in the absence of a realistic path to a real two-state solution, Israeli Jews will increasingly find themselves trapped in a one-state reality, on a demographic par with Palestinians.
With the option of true Palestinian statehood off the table, Israelis can choose to safeguard Israel’s Jewish character by continuing to deny Palestinian residents of the West Bank and Gaza full and equal rights. They can only do so through an entrenched apartheid system enforced by military rule. Alternatively, Israelis can choose to preserve their country’s democratic character by extending full rights to all Palestinians, including those in Gaza. This would, however, risk Israel’s Jewish character.
If European governments are serious about avoiding this reality, they must urgently take decisive steps towards a viable two-state solution in line with internationally agreed parameters as the best means of ensuring equal rights for both peoples. This means rejecting Trump’s plan and recognising the State of Palestine based on the 1967 borders, with East Jerusalem as its capital. Western EU member states such as France have vowed to do so “at the right moment”. That moment is now. They must also fulfil their own legal obligations, by deepening and expanding the EU’s policy of differentiating between Israel and Israeli settlements in occupied Palestinian territory, in line with UN Security Council Resolution 2334.
The EU and its member states must warn that such action will have grave consequences. They should announce that this will, among other things, generate greater European support for international accountability mechanisms, including those at the ICC – a step that, so far, they have been reluctant to take. The erosion of the territorial basis of a two-state solution also jeopardises the foundations of the EU-Israel Association Agreement, putting cooperation programmes at risk. And the EU should make clear that, if it becomes a choice between apartheid and equal rights within a binational state, it will choose the latter.
Next comes simulation data. The article continues afterwards.
'''
Crystal structures (calculated, ±3 kJ/mol per atom)

AlPO4
Space group P31m (No. 157), 108 atoms in the conventional cell
Cell: a = 18.464 Å, c = 8.363 Å
Al ×6 at 0.3258 0.5038 0.2624; neighbours 4 O at 1.73–1.74 Å
Al ×3 at 0.5857 0.0000 0.7631; neighbours 4 O at 1.73 Å
Al ×3 at 0.4262 0.0000 0.2640; neighbours 4 O at 1.74 Å
Al ×6 at 0.1684 0.5077 0.7641; neighbours 4 O at 1.73–1.76 Å
P ×6 at 0.1696 0.5078 0.3892; neighbours 4 O at 1.51–1.53 Å
P ×6 at 0.3239 0.5027 0.8913; neighbours 4 O at 1.52 Å
P ×3 at 0.0000 0.4245 0.8849; neighbours 4 O at 1.53 Å
P ×3 at 0.4126 0.4126 0.3886; neighbours 4 O at 1.52 Å
O ×6 at 0.3995 0.8144 0.2943; neighbours 1 P at 1.53 Å, 1 Al at 1.74 Å
O ×6 at 0.4977 0.2969 0.0642; neighbours 1 P at 1.52 Å, 1 Al at 1.73 Å
O ×6 at 0.4802 0.6347 0.5632; neighbours 1 P at 1.52 Å, 1 Al at 1.73 Å
O ×6 at 0.0911 0.6601 0.8554; neighbours 1 P at 1.52 Å, 1 Al at 1.73 Å
O ×3 at 0.6095 0.0000 0.5634; neighbours 1 P at 1.52 Å, 1 Al at 1.73 Å
O ×6 at 0.1840 0.5971 0.8635; neighbours 1 P at 1.53 Å, 1 Al at 1.74 Å
O ×6 at 0.5047 0.7493 0.3785; neighbours 1 P at 1.51 Å, 1 Al at 1.73 Å
O ×6 at 0.9207 0.3424 0.8455; neighbours 1 P at 1.53 Å, 1 Al at 1.76 Å
O ×3 at 0.4922 0.0000 0.7803; neighbours 1 P at 1.53 Å, 1 Al at 1.73 Å
O ×6 at 0.0929 0.4308 0.3203; neighbours 1 P at 1.53 Å, 1 Al at 1.74 Å
O ×3 at 0.4458 0.0000 0.0611; neighbours 1 P at 1.53 Å, 1 Al at 1.74 Å
O ×3 at 0.4948 0.4948 0.3766; neighbours 1 P at 1.52 Å, 1 Al at 1.74 Å
O ×6 at 0.9220 0.5778 0.3072; neighbours 1 P at 1.52 Å, 1 Al at 1.74 Å
O ×6 at 0.7455 0.2406 0.7832; neighbours 1 P at 1.52 Å, 1 Al at 1.73 Å
Volume 137.2 Å³ per formula unit, formation energy -1723 kJ/mol

---

AlPO4
Space group P2_1/c (No. 14), 72 atoms in the conventional cell
Cell: a = 6.108 Å, b = 14.314 Å, c = 8.534 Å, β = 104.78 °
Al ×4 at 0.2043 0.0935 0.8803; neighbours 6 O at 1.83–2.01 Å
Al ×4 at 0.8450 0.1988 0.6495; neighbours 5 O at 1.75–1.93 Å
Al ×4 at 0.5445 0.6014 0.0607; neighbours 6 O at 1.79–2.11 Å
P ×4 at 0.6790 0.7480 0.3581; neighbours 4 O at 1.49–1.57 Å
P ×4 at 0.3321 0.5474 0.6743; neighbours 4 O at 1.49–1.57 Å
P ×4 at 0.0863 0.6024 0.1704; neighbours 4 O at 1.50–1.60 Å
O ×4 at 0.5731 0.6827 0.2252; neighbours 1 P at 1.49 Å, 1 Al at 1.80 Å
O ×4 at 0.8420 0.8192 0.3077; neighbours 1 P at 1.56 Å, 2 Al at 1.87–2.00 Å
O ×4 at 0.4811 0.8050 0.4003; neighbours 1 P at 1.57 Å, 2 Al at 1.88–1.93 Å
O ×4 at 0.8156 0.7033 0.5099; neighbours 1 P at 1.49 Å, 1 Al at 1.85 Å
O ×4 at 0.4530 0.5164 0.8518; neighbours 1 P at 1.57 Å, 2 Al at 1.84–2.11 Å
O ×4 at 0.2257 0.4667 0.5725; neighbours 1 P at 1.49 Å, 1 Al at 1.83 Å
O ×4 at 0.4920 0.6036 0.6040; neighbours 1 P at 1.50 Å, 1 Al at 1.83 Å
O ×4 at 0.1329 0.6120 0.6930; neighbours 1 P at 1.57 Å, 2 Al at 1.81–2.01 Å
O ×4 at 0.2178 0.6234 0.0345; neighbours 1 P at 1.60 Å, 2 Al at 1.86–1.98 Å
O ×4 at 0.1328 0.6844 0.2882; neighbours 1 P at 1.52 Å, 1 Al at 1.75 Å
O ×4 at 0.8422 0.5944 0.0792; neighbours 1 P at 1.50 Å, 1 Al at 1.79 Å
O ×4 at 0.1755 0.5137 0.2570; neighbours 1 P at 1.50 Å, 1 Al at 1.84 Å
Volume 60.1 Å³ per formula unit, formation energy -1726 kJ/mol

---

AlPO4
Space group P2/c (No. 13), 36 atoms in the conventional cell
Cell: a = 10.816 Å, b = 4.833 Å, c = 8.671 Å, β = 90.27 °
Al ×2 at 0.0000 0.5392 0.7500; neighbours 4 O at 1.73 Å
Al ×4 at 0.6657 0.2582 0.5165; neighbours 4 O at 1.73 Å
P ×2 at 0.5000 0.9602 0.7500; neighbours 4 O at 1.52 Å
P ×4 at 0.1667 0.2365 0.5165; neighbours 4 O at 1.52 Å
'''
The European Council on Foreign Relations does not take collective positions. ECFR publications only represent the views of their individual authors.